This week's seed for the soul for new moms card says:
Friday, August 31, 2007
Eat your peas
Posted by
Duchess of Insanity
12:02 PM
Miracle drug
Our visit to the Dr yesterday was enlightening. Tinkerbell has a clear nose and ears, but there is an infection in her left eye due to a clogged tear duct. Sunshine had a clogged tear duct as a newborn, though it was never infected. Hers resolved on it's own without treatment. I hope TB's clogged duct heals on it's own as well. I have known she has one since her 2 week visit, but it has never caused a problem until now. Her eye was draining green goo at the visit....yuck! Probably because she was crying so much the night before. So now we have antibiotic drops for both eyes and she's on her way to those sparkly baby blues again.
Since there was no apparent reason for her screaming into the night, such as an ear infection, the Dr. mentioned that she might be a "closet reflux case". Most babies with reflux spit up and spew all the time. They cry after nearly every feed because their tummies hurt so much. TB rarely spits up, but with the crying her Dr. wanted to start her on some Axid (a name brand medicine similar to Zantac). She gets a 1 mL dose twice a day. I took no chances and gave her the first dose in the office and crossed my fingers. The stuff tastes awful and numbs your mouth. Half of it came back out at me and all over the exam room table. Hope they didn't mind cleaning up my mess.
Last night as 6:30 rolled around I started getting nervous as usual, but TB was sleeping. She slept until about 7, woke up, looked around for awhile, then whined a bit. She was hungry. I fed, burped and changed her and handed her to my mom so I could play with Sunshine. Tinkerbell was cooing and playing too, she was smiling back at my mom. Mom said she didn't know who this baby was. I told her that TB's personality is normally like that during the day...she just sees her at night when she is crying.
What a difference it made! The girl hardly made a peep all night. She got a little fussy before bedtime, but we rocked for five minutes and she was out cold. She went to sleep around 9:30 and woke up at 4:30 AM to eat again. That is the longest she has ever slept at one time. She nursed a bit, and went back to sleep again until 7:30. Now she is sitting behind me in her Boppy playing quietly and cooing. Wow. This is what sleep feels like. I am not going to say, nor believe, this medicine has solved all our problems, however, after one night of decent sleep my hopes are high for a few more nights like this! Keep your fingers crossed for us.
Posted by
Duchess of Insanity
8:17 AM
Thursday, August 30, 2007
How long can a baby cry???
Or should I say how long can a mommy go without sleep?
Tinkerbell has had colic since she was about 4 weeks. It wasn't too bad at first. She was fussy in the evenings. This lasted usually from 6:30 in the evening until 9:30. Then it would stop and she would sleep well (usually from 11-4:30 Am). I was stressed, but I was sleeping a little and I knew this was only temporary. This kept me a little sane. My other babies have had cranky times too. It's normal. Sometimes babies just need to cry.
However...the last few nights have been hell. She starts earlier and cries later. I can't console her. Rocking, bouncing, driving, swinging only seems to take the pain away temporarily and then it's back...with a vengeance! Last night, I about lost my mind. She started around 4:30 yesterday. I dropped the girls off with mom so I could take Drama to soccer. She was crying when we left for soccer, and when we returned. Starting at 9, she cried until 4 AM. Yes, there were 15 minute breaks here and there where she took little catnaps...but I basically had to be on my feet all night. It was horrible to see her in what seemed to be so much pain.
I love my baby so much, but this period of colic is really pushing me to levels I never knew existed and testing my parenting skills in ways that just aren't fair. Nothing is aimed towards the baby. It's not her fault. She is a beautiful and wonderful baby that is just extremely sensitive. I have so many ugly feelings that surface and surround me day by day now.
My two other children do not get even half of the time they deserve from their mommy anymore. I tend to snap at DK and just deal with Sunshine enough to get her daily needs taken care of. But there is not enough play, not enough comfort, not enough mommy to go around these days. And I feel horrible for this. They deserve better from me. At least DK can understand to some point what is going on, but poor Sunshine...she just wants mommy. Which brings me to...
Mr. Five is taking on the role of playing and caring for a lot of Sunshine's needs. It's great, but I see her developing a special relationship with him that makes me feel like an outsider.
I'm also jealous of the sleep Mr. F is getting. No fair. When I am up for walking or feeding I hear him snoring and I just want to hit him. And that's not normal. Is it?
I'm angry at the situation. I'm angry at Mr. F for not helping around the house more when it is obvious I need it. I'm angry that I have lost my evenings. I don't do sing anymore or go out with friends much. I have no life. I'm angry I can't just sit back and enjoy my last newborn knowing I will never have another so sweet and little. I'm angry that I can't be a better mom to my other kids. Angry that I can't make it better for TB, that I can't comfort my baby...the one thing I should be able to do better than anyone.
Over my house. The laundry piles up. Sunshine (my little Texas Tornado) pulls everything off of counters and drops them on the floor. DK and Mr. Five are just as bad. They leave dishes out and clothes on the floor and despite my constant nagging will not pull their weight around here. I am too exhausted to deal with the grocery store so I find that I never have what I need in the house for feeding my family. I just can't get my darn house clean!
I know all of this will pass in time as her digestive system becomes more mature and things will be peachy one day. But right now it's affecting my sanity, my children, my marriage and it's so terribly hard. Out of desperation I finally called the Dr this morning and begged them to help me figure this out. I as in tears with the nurse. I have already tried giving up dairy, caffeine, and all cruciferous vegetables. They want to take a look at her this afternoon to make sure she is otherwise healthy since sister had a sinus infection not too long ago. I hope they find a way to make her feel better, for her, for me, for my family.
Posted by
Duchess of Insanity
11:49 AM
Sunday, August 26, 2007
Once upon a tampon
It occurred to me the other day, while I was shopping for my first non-maternity pants in ages, that I don't really remember the non-pregnant me. I can't identify with the pictures I see of a much skinnier, younger, more rested me. And for a good reason!
In the last 3 years I have:
-been pregnant 5 times
-had a tubal, a miscarriage, and a chemical pregnancy
-had 2 full term pregnancies
-had 2 C-sections
In the past 2 years I have:
-been pregnant for 20 months
-had morning sickness for 7 months
-been breastfeeding for 6 months
-been pregnant AND breastfeeding for 2 months
-Never had to buy "female products"
When you are pregnant (and for 6 weeks after baby) you are only allowed to use sanitary napkins. Here is where my story begins.
I hit that magic 6 week mark two weeks ago and was still bleeding. Yuck. I know. Sorry. So, I went to the magic cabinet for a tampon (cause I could start wearing them instead of pads). I couldn't find any. So I looked in my bathroom drawers and other cabinets. None. Finally I started getting desperate and looked through all of my old purses and travel bags. Nothing. Eek! Where in the world did I put those things?
It dawned on me that I was probably out. I hadn't been able to wear them in nearly two years. It took me 1 1/2 weeks to get to the store to buy some. I went to the local Target store and seriously did not remember where the pad and tampon aisle was. (I bought pads in bulk at Costco when E was born and still had a bunch this time around). When I finally found it, I was stumped. What brand did I use? Were they cardboard? Plastic? What absorbency are you supposed to use? They even had new stuff that looked really cool. Have you seen the ones with pearls???? Sweet!
I was on the phone with my SIL and was just laughing so hard because I couldn't remember, or decide, what to buy. People walking by must have thought I was pretty immature to be on the phone in the tampon aisle laughing hysterically. We all know you are supposed to quietly stroll down the aisle, get your gear and get out before someone notices you're there.
The whole experience was the beginning of a new me. A not pregnant me. Someone I still can't identify with, but someday, with time (and a little more sleep) I will learn to like....maybe even love.
Posted by
Duchess of Insanity
Pasted in at this point: simulation data
<<<
**Bond strengths (computed, isolated molecules, 298.15 K, from a machine-learned potential, ±0.5 kcal/mol)**

**C=CCC(C)CCl**

bond: radicals formed; bond dissociation enthalpy (kcal/mol)
C-H: [CH]=CCC(C)CCl + [H]; 111.5
C-H: C=[C]CC(C)CCl + [H]; 107.6
C-H: [CH2]C(CCl)CC=C + [H]; 102.1
C-C: [CH]=C + [CH2]C(C)CCl; 101.1
C-H: C=CCC(C)[CH]Cl + [H]; 98.1
C-H: C=CC[C](C)CCl + [H]; 95.6
C-C: C=CC[CH]C + [CH2]Cl; 88.4
C-C: C=CC[CH]CCl + [CH3]; 88.3
C-H: C=C[CH]C(C)CCl + [H]; 85.9
C-Cl: [CH2]C(C)CC=C + [Cl]; 85.8
C-C: [CH2]C=C + C[CH]CCl; 72.9

**C=CCC(C)C[N+](=O)[O-]**

C-H: [CH]=CCC(C)C[N+](=O)[O-] + [H]; 111.9
C-H: C=[C]CC(C)C[N+](=O)[O-] + [H]; 107.9
C-H: [CH2]C(CC=C)C[N+](=O)[O-] + [H]; 102.3
C-C: [CH]=C + [CH2]C(C)C[N+](=O)[O-]; 101.2
C-H: C=CCC(C)[CH][N+](=O)[O-] + [H]; 97.2
C-H: C=CC[C](C)C[N+](=O)[O-] + [H]; 96.7
C-C: C=CC[CH]C + [CH2][N+](=O)[O-]; 90.5
C-C: C=CC[CH]C[N+](=O)[O-] + [CH3]; 89.4
C-H: C=C[CH]C(C)C[N+](=O)[O-] + [H]; 85.9
C-C: [CH2]C=C + C[CH]C[N+](=O)[O-]; 74.2
C-N: [CH2]C(C)CC=C + O=[N+][O-]; 62.9

**CC(=O)CC(C)CBr**

C-H: [CH2]C(CBr)CC(C)=O + [H]; 102.2
C-H: CC(=O)CC(C)[CH]Br + [H]; 99.5
C-H: [CH2]C(=O)CC(C)CBr + [H]; 96.5
C-H: C[C](CBr)CC(C)=O + [H]; 94.3
C-H: CC(=O)[CH]C(C)CBr + [H]; 93.1
C-C: C[CH]CC(C)=O + [CH2]Br; 90.0
C-C: CC(=O)C[CH]CBr + [CH3]; 87.5
C-C: [CH3] + CC(CBr)C[C]=O; 85.4
C-C: C[C]=O + [CH2]C(C)CBr; 84.9
C-C: [CH2]C(C)=O + C[CH]CBr; 80.7
C-Br: [CH2]C(C)CC(C)=O + [Br]; 72.7

**CC(=O)CC(C)CC#N**

C-C: [CH2]C(C)CC(C)=O + [C]#N; 123.0
C-H: [CH2]C(CC#N)CC(C)=O + [H]; 102.4
C-H: C[C](CC#N)CC(C)=O + [H]; 98.0
C-H: [CH2]C(=O)CC(C)CC#N + [H]; 96.4
C-H: CC(=O)CC(C)[CH]C#N + [H]; 94.2
C-H: CC(=O)[CH]C(C)CC#N + [H]; 93.4
C-C: CC(=O)C[CH]CC#N + [CH3]; 90.5
C-C: [CH3] + CC(C[C]=O)CC#N; 85.7
C-C: [CH2]C(C)=O + C[CH]CC#N; 85.5
C-C: C[C]=O + [CH2]C(C)CC#N; 85.3
C-C: C[CH]CC(C)=O + [CH2]C#N; 83.9

**CC(=O)CC(C)CCO**

O-H: CC(=O)CC(C)CC[O] + [H]; 107.2
C-H: [CH2]C(CCO)CC(C)=O + [H]; 103.0
C-H: CC(=O)CC(C)[CH]CO + [H]; 99.2
C-H: [CH2]C(=O)CC(C)CCO + [H]; 98.0
C-O: [CH2]CC(C)CC(C)=O + [OH]; 96.0
C-H: C[C](CCO)CC(C)=O + [H]; 95.7
C-H: CC(=O)CC(C)C[CH]O + [H]; 94.5
C-H: CC(=O)[CH]C(C)CCO + [H]; 93.8
C-C: C[CH]CC(C)=O + [CH2]CO; 90.5
C-C: [CH2]C(C)CC(C)=O + [CH2]O; 88.7
C-C: CC(=O)C[CH]CCO + [CH3]; 87.9
C-C: C[C]=O + [CH2]C(C)CCO; 86.2
C-C: [CH3] + CC(C[C]=O)CCO; 85.9
C-C: [CH2]C(C)=O + C[CH]CCO; 84.8

**CC(C)CC(C)CBr**

C-H: [CH2]C(CBr)CC(C)C + [H]; 102.4
C-H: [CH2]C(C)CC(C)CBr + [H]; 101.5
C-H: CC(C)[CH]C(C)CBr + [H]; 99.5
C-H: CC(C)CC(C)[CH]Br + [H]; 98.9
C-H: C[C](C)CC(C)CBr + [H]; 96.4
C-H: C[C](CBr)CC(C)C + [H]; 92.5
C-C: C[CH]CC(C)C + [CH2]Br; 88.7
C-C: [CH3] + C[CH]CC(C)CBr; 87.9
C-C: C[CH]C + [CH2]C(C)CBr; 87.7
C-C: CC(C)C[CH]CBr + [CH3]; 85.2
C-C: [CH2]C(C)C + C[CH]CBr; 84.8
C-Br: [CH2]C(C)CC(C)C + [Br]; 72.3

**CC(C)CC(C)CC#N**

C-C: [CH2]C(C)CC(C)C + [C]#N; 122.5
C-H: [CH2]C(CC#N)CC(C)C + [H]; 102.5
C-H: [CH2]C(C)CC(C)CC#N + [H]; 101.5
C-H: CC(C)[CH]C(C)CC#N + [H]; 99.9
C-H: C[C](CC#N)CC(C)C + [H]; 97.6
C-H: C[C](C)CC(C)CC#N + [H]; 96.4
C-H: CC(C)CC(C)[CH]C#N + [H]; 93.3
C-C: CC(C)C[CH]CC#N + [CH3]; 89.6
C-C: [CH2]C(C)C + C[CH]CC#N; 89.5
C-C: [CH3] + C[CH]CC(C)CC#N; 88.0
C-C: C[CH]C + [CH2]C(C)CC#N; 87.9
C-C: C[CH]CC(C)C + [CH2]C#N; 82.4

**CC(C)CC(C)CCl**

C-H: [CH2]C(CCl)CC(C)C + [H]; 102.2
C-H: [CH2]C(C)CC(C)CCl + [H]; 101.9
C-H: CC(C)[CH]C(C)CCl + [H]; 99.5
C-H: CC(C)CC(C)[CH]Cl + [H]; 97.7
C-H: C[C](C)CC(C)CCl + [H]; 96.8
C-H: C[C](CCl)CC(C)C + [H]; 94.8
C-C: [CH3] + C[CH]CC(C)CCl; 87.9
>>>
The text goes on here.
12:58 PM
Wednesday, August 22, 2007
In the mad scheme of things
Today started off great! Tinkerbell let me sleep from 12AM-5:55AM and I really needed it because today was the start of the dreaded soccer season. The Drama Kid had been playing on the same team for several seasons and all of a sudden this summer, more than half of the kids decided to quit...including the coaches kid. So, we were left team less. The 3 kids remaining were joined with another disbanded" team to form a new team. This did not sit well with me because that meant 5 new soccer moms I had to schmooze with. I don't schmooze well. Let's just say I don't speak the soccer mom language.Anyway, Mr. Five had to work this evening (as per usual) and my mom was set to watch the girls at 5:00. In a mad dash, DK was dressed, the diaper bag stuffed, 3 kids strapped into the people mover (I drive an insanely large vehicle) and we were off.
As we pulled out of our neighborhood, we noticed there was a bustle of activity going on at DK's school. There were 3 policeman blocking various lanes, an ambulance, a green SUV, Care Flight grounded at the scene, and a mob of people. As we drew closer it was apparent the mob of people were huddled over a body. The Care Flight stretcher was right there...but no one was on it. You could see blood pooled in the parking lot. DK's parking lot....the school he attends....starting Monday. I felt sick.
By the time I arrived at the folks house you could see the news copters circling around like vultures. The 5 o'clock news was about to start but we had to leave for practice. One of the soccer moms got a call with an update of the situation. It wasn't pretty. Apparently that green SUV was pulling a 15 year old boy on a skateboard attempting a stunt. The skateboarder lost his balance and somehow the rope was entangled under the vehicle, thus pulling the boy under with it. The SUV ran over him and the words that I heard were "massive head trauma". Oh, that would explain the red pool in the parking lot. He died from his injuries.A 16 year old was driving...his best friend.
I have a little boy. He will be 15 in just 7 years. He likes to have fun. He doesn't usually think before he does something that seems fun, he just does it...especially if friends are playing along. These boys probably thought they were doing something harmless. They were in a parking fast could they even have been going? On a skateboard? That parking lot is so tiny!
As I watched soccer practice I pictured each one of those boys a few years older, unsupervised, just trying to have fun. Stupid fun, but fun none-the-less. I also thought of some of the dumb things I did as a teenager and wondered "how do I protect my boy?". I can't be with him every minute. I can't sit on his shoulder and say "No way man, don't do could get killed".
I pray for the knowledge to teach my son to make good decisions. Is that even possible?
I pray for the boy's family, the driver of the car, and his friends...for moms of boys and girls everywhere and their precious children.
Posted by
Duchess of Insanity
9:21 PM
Tuesday, August 21, 2007
Eat your peas
I am in a surprisingly upbeat and positive mood. I slept last night, had two dreams, made it to the gym this morning, AND...(drumroll) both of my girls went down for naps at the same time allowing me time to organize my medicine/vitamin cabinet, do several loads of laundry and dust. Since I am feeling so well, I want to share with you, my rockstar-mom friends, the weekly seed for the soul.
Last year, when pregnant with Sunshine, a friend gave me a packet of "seeds for the soul" for new moms. When moving our office into SS's old bedroom I found them and set them on the desk. I just opened them for the first time today, and here is what it said:
"Your future with new baby looks as bright as you are. Shine on!"
Posted by
Duchess of Insanity
12:50 PM
Sunday, August 19, 2007
Mrs. Personality
I saw these cool charts on MB's, Elastigirl's and Mrs. Swizzle's blogs. Being naturally scientific....I was intrigued. I am in a nutshell.
Posted by
Duchess of Insanity
9:42 PM
Wednesday, August 15, 2007
New Beginnings (and Battles)
I hate them. Starting something new requires momentum, and I've never been one with much to spare. It's like walking into a party and being the first one there. You have to make an effort with the hostess and guests to get the conversation going. I can do it...but I don't LIKE to do it. I like to be fashionably late, make my entrance, and then find the cake! (mostly applies to weddings and birthdays). Now that we have 3 children I will probably never be on time to anything...EVER.
Today I started my new post-partum diet and workout plan. Thus I begin the "battle of the bulge". It's not really a diet (remember to keep the dairy farm going, I must feed my boobs), but a healthier take on food. Before I started, I had to take my pre-measurements. OUCH! I have 3 sizes to go before I should even bother to open my closet. The working out is just grueling. I never knew I could sweat so much. It's gross. I feel gross. These cute little women with high butts and tight legs are prancing around the room and I'm squishy (and sweaty) and out of breath after a few minutes of stretching. My (2 time) post baby body leaves much to be desired. My stomach hangs over my C-section scar, my thighs touch and the rest of me jiggles. If our OB's were really on our side they would ok exercising 6 weeks before they approve sex. Or at least tell our husbands that!
Another new beginning is that our middle child, Sunshine, just turned one yesterday and I am embarking on a crazy journey into toddler hood with her. She's a dream, the Sunshine of the family. She greets us with smiles and heaps of kisses, and she gives out those kisses to anyone she likes, whether they want it or not. If she hears music of any kind she dances as if no one's watching (but then checks to make sure you are). However, we are also entering into the world of tantrums and the "battle of wills". I can honestly say I am not looking forward to this one.
And, as August draws near its close we embark on our Back to School journey. Our oldest child, Drama Kid, starts 2nd grade. The BTS grind isn't necessarily about going to school or shopping for clothes, but getting on a regular bed time routine and schedule. You see his father, the Ex, sees bedtime as an optional portion of my sons schedule. It's annoying. One night I heard of him staying up until 4AM. They were on the lake fishing and lost the keys to their car. They finally went home, via Taco Bell, and DK still brags about it. I am not looking forward to the nightly "bedtime battle".
All this wouldn't be so bad if the baby of the family, Tinkerbell, didn't have colic. She screams nightly from 6:30-9:30. You can literally watch the clock and she will start within minutes of the minute hand passing the 6. It's exhausting. It takes a lot of the fun out of being a new mommy. One good thing I will say is that it helps her sleep "through the night" (about 11:30-5AM).
As I sit here and type (while TB is screaming her head off), I keep saying to myself "God grant me the serenity to accept the things I can not change..."
Posted by
Duchess of Insanity
4:28 PM